## Relaxed crystal structures (calculated, from a machine-learned potential, ±1.2 kcal/mol per atom)

### YLuO3
Space group P6_3/mmc (No. 194), 10 atoms in the conventional cell
Cell: a = 3.644 Å, c = 12.641 Å
Y ×2 at 0.0000 0.0000 0.5000; neighbours 8 O at 2.32–3.16 Å
Lu ×2 at 0.6667 0.3333 0.7500; neighbours 5 O at 2.10–2.17 Å
O ×4 at 0.6667 0.3333 0.5780; neighbours 1 Lu at 2.17 Å, 3 Y at 2.32 Å
O ×2 at 0.0000 0.0000 0.7500; neighbours 3 Lu at 2.10 Å, 2 Y at 3.16 Å
Volume 72.7 Å³ per formula unit, formation energy -449 kcal/mol
Same arrangement of atoms: YWO3, ScGaO3, YScO3, YCrO3

### Cd2Cu2P2SO17
Space group P2_1 (No. 4), 96 atoms in the conventional cell
Cell: a = 6.004 Å, b = 10.635 Å, c = 20.821 Å, β = 93.45 °
Cd ×2 at 0.7458 0.4092 0.3596; neighbours 6 O at 2.15–2.58 Å
Cd ×2 at 0.8111 0.5875 0.8459; neighbours 6 O at 2.12–2.61 Å
Cd ×2 at 0.7765 0.5969 0.1428; neighbours 6 O at 2.14–2.59 Å
Cd ×2 at 0.6943 0.4126 0.6559; neighbours 5 O at 2.12–2.36 Å
Cu ×2 at 0.1114 0.6001 0.3054; neighbours 4 O at 1.83–1.91 Å
Cu ×2 at 0.3981 0.3976 0.8095; neighbours 4 O at 1.84–1.92 Å
Cu ×2 at 0.3837 0.4031 0.1933; neighbours 4 O at 1.80–1.85 Å
Cu ×2 at 0.0955 0.6086 0.6932; neighbours 4 O at 1.84–1.93 Å
P ×2 at 0.5946 0.6733 0.2877; neighbours 4 O at 1.50–1.56 Å
P ×2 at 0.9133 0.3200 0.7937; neighbours 4 O at 1.50–1.56 Å
P ×2 at 0.8989 0.3252 0.2060; neighbours 4 O at 1.49–1.57 Å
P ×2 at 0.5780 0.6851 0.7071; neighbours 4 O at 1.49–1.57 Å
S ×2 at 0.5296 0.4850 0.4997; neighbours 4 O at 1.45–1.48 Å
S ×2 at 0.9615 0.5049 0.0028; neighbours 4 O at 1.45–1.48 Å
O ×2 at 0.3185 0.5580 0.4942; neighbours 1 S at 1.48 Å
O ×2 at 0.1490 0.4146 0.0125; neighbours 1 S at 1.48 Å
O ×2 at 0.4267 0.3588 0.4944; neighbours 1 S at 1.48 Å
O ×2 at 0.0960 0.6213 0.0090; neighbours 1 S at 1.48 Å
O ×2 at 0.6729 0.5133 0.4477; neighbours 1 S at 1.46 Å, 1 Cd at 2.21 Å
O ×2 at 0.8451 0.4905 0.9401; neighbours 1 S at 1.45 Å, 1 Cd at 2.22 Å
O ×2 at 0.8022 0.4929 0.0527; neighbours 1 S at 1.46 Å, 1 Cd at 2.19 Å
O ×2 at 0.6523 0.5060 0.5611; neighbours 1 S at 1.45 Å, 1 Cd at 2.21 Å
O ×2 at 0.5617 0.7770 0.3349; neighbours 1 P at 1.50 Å, 1 Cd at 2.12 Å
O ×2 at 0.9370 0.2162 0.8424; neighbours 1 P at 1.50 Å, 1 Cd at 2.14 Å
O ×2 at 0.9276 0.2206 0.1593; neighbours 1 P at 1.49 Å, 1 Cd at 2.12 Å
O ×2 at 0.5354 0.7864 0.6583; neighbours 1 P at 1.49 Å, 1 Cd at 2.15 Å
O ×2 at 0.4072 0.5736 0.2834; neighbours 1 P at 1.55 Å, 1 Cu at 1.88 Å
O ×2 at 0.0917 0.4254 0.8018; neighbours 1 P at 1.55 Å, 1 Cu at 1.86 Å, 1 Cd at 2.61 Å
O ×2 at 0.0833 0.4293 0.2039; neighbours 1 P at 1.57 Å, 1 Cu at 1.85 Å
O ×2 at 0.4005 0.5801 0.7074; neighbours 1 P at 1.54 Å, 1 Cu at 1.86 Å
O ×2 at 0.6303 0.7265 0.2193; neighbours 1 P at 1.56 Å, 1 Cu at 1.92 Å, 1 Cd at 2.32 Å
O ×2 at 0.8986 0.2703 0.7239; neighbours 1 P at 1.54 Å, 1 Cu at 1.91 Å, 1 Cd at 2.36 Å
O ×2 at 0.8804 0.2794 0.2754; neighbours 1 P at 1.54 Å, 1 Cu at 1.93 Å, 1 Cd at 2.41 Å
O ×2 at 0.6165 0.7402 0.7767; neighbours 1 P at 1.57 Å, 1 Cu at 1.84 Å, 1 Cd at 2.42 Å
O ×2 at 0.7998 0.5892 0.3064; neighbours 1 P at 1.55 Å, 1 Cu at 1.88 Å, 1 Cd at 2.25 Å
O ×2 at 0.7035 0.4038 0.8000; neighbours 1 P at 1.56 Å, 1 Cu at 1.86 Å, 1 Cd at 2.25 Å
O ×2 at 0.6897 0.4093 0.1872; neighbours 1 P at 1.57 Å, 1 Cu at 1.85 Å, 1 Cd at 2.27 Å
O ×2 at 0.7863 0.6030 0.6977; neighbours 1 P at 1.55 Å, 1 Cu at 1.87 Å, 1 Cd at 2.26 Å
O ×2 at 0.1176 0.4696 0.3630; neighbours 1 Cu at 1.83 Å, 1 Cd at 2.32 Å

One line above contains "0.0955 0.6086". Quote it in full.

Cu ×2 at 0.0955 0.6086 0.6932; neighbours 4 O at 1.84–1.93 Å